[To do]
One line further down contains "-40". Quote it in full.

[Input]
'''
Sulfides of Ta (computed, ±3 kJ/mol per atom of the compound)

| compound | S per Ta | formation energy per Ta (kJ/mol) | formation energy per S (kJ/mol) |
| --- | --- | --- | --- |
| Ta6S | 0.17 | -40 | -238 |
| Ta2S | 0.50 | -106 | -212 |
| Ta3S2 | 0.67 | -142 | -213 |
| Ta5S8 | 1.60 | -304 | -190 |
| TaS2 | 2.00 | -342 | -171 |
| TaS3 | 3.00 | -364 | -121 |

Ta6S + 2 S -> 3 Ta2S: -399 ± 30 kJ/mol, or -200 per S
3 Ta2S + S → 2 Ta3S2: -217 ± 30 kJ/mol, or -217 per S
5 Ta3S2 + 14 S -> 3 Ta5S8: -2424 ± 130 kJ/mol, or -173 per S
Ta5S8 + 2 S -> 5 TaS2: -191 ± 50 kJ/mol, or -96 per S
TaS2 + S → TaS3: -21 ± 13 kJ/mol, or -21 per S


Ta3ES6 (P6_322), E = V, Cr, Mn, Fe and Co (±0.7 kcal/mol per atom)

| compound | a (Å) | c (Å) | energy of formation (kcal/mol) |
| --- | --- | --- | --- |
| Ta3VS6 | 5.714 | 12.211 | -305 |
| Ta3CrS6 | 5.706 | 12.152 | -287 |
| Ta3MnS6 | 5.741 | 12.693 | -297 |
| Ta3FeS6 | 5.729 | 12.265 | -269 |
| Ta3CoS6 | 5.730 | 11.923 | -269 |


Crystal structures (±1.2 kcal/mol per atom)

### TaSbO4
Space group P1 (No. 1), 24 atoms in the conventional cell
Cell: a = 3.860 Å, b = 5.425 Å, c = 17.545 Å, α = 85.67 °, β = 88.43 °, γ = 85.84 °
Ta ×1 at 0.2718 0.1196 0.2017; neighbours 6 O at 1.85–2.11 Å
Ta ×1 at 0.7561 0.5895 0.2572; neighbours 6 O at 1.87–2.22 Å
Ta ×1 at 0.7865 0.8618 0.7966; neighbours 6 O at 1.85–2.20 Å
Ta ×1 at 0.1680 0.3648 0.7427; neighbours 7 O at 1.87–2.93 Å
Sb ×1 at 0.6236 0.3072 0.5563; neighbours 3 O at 1.98–2.01 Å
Sb ×1 at 0.2199 0.3218 0.9892; neighbours 4 O at 1.99–2.09 Å
Sb ×1 at 0.6793 0.8040 0.0142; neighbours 4 O at 1.99–2.06 Å
Sb ×1 at 0.2883 0.6879 0.4394; neighbours 3 O at 1.98–2.03 Å
O ×1 at 0.1813 0.5615 0.8256; neighbours 2 Ta at 1.87–2.19 Å
O ×1 at 0.7127 0.2213 0.7550; neighbours 3 Ta at 1.97–2.20 Å
O ×1 at 0.6921 0.8537 0.9009; neighbours 1 Ta at 1.85 Å, 1 Sb at 1.99 Å
O ×1 at 0.6561 0.6583 0.5191; neighbours 2 Sb at 1.98–2.01 Å
O ×1 at 0.0782 0.8763 0.2715; neighbours 2 Ta at 1.91–2.09 Å
O ×1 at 0.6605 0.5859 0.3621; neighbours 1 Ta at 1.87 Å, 1 Sb at 2.03 Å
O ×1 at 0.5901 0.8143 0.1769; neighbours 2 Ta at 1.89–2.06 Å
O ×1 at 0.1905 0.6837 0.0028; neighbours 3 Sb at 1.99–2.06 Å
O ×1 at 0.2388 0.4358 0.2561; neighbours 3 Ta at 1.99–2.22 Å
O ×1 at 0.7503 0.2608 0.2085; neighbours 3 Ta at 2.04–2.11 Å
O ×1 at 0.7094 0.4301 0.0149; neighbours 3 Sb at 2.02–2.09 Å
O ×1 at 0.2603 0.3868 0.6364; neighbours 1 Ta at 1.89 Å, 1 Sb at 2.01 Å
O ×1 at 0.7788 0.6538 0.7168; neighbours 3 Ta at 1.87–2.93 Å
O ×1 at 0.2110 0.1830 0.0979; neighbours 1 Ta at 1.85 Å, 1 Sb at 2.00 Å
O ×1 at 0.2428 0.0014 0.7810; neighbours 3 Ta at 1.97–2.20 Å
O ×1 at 0.2535 0.3366 0.4770; neighbours 2 Sb at 1.98–2.01 Å
Volume 91.3 Å³ per formula unit, formation energy −313 kcal/mol

### Li2GdTl
Space group Fm-3m (No. 225), 16 atoms in the conventional cell
Cell: a = 6.800 Å
Li ×8 at 0.2500 0.7500 0.2500; neighbours 4 Tl at 2.94 Å, 4 Gd at 2.94 Å
Gd ×4 at 0.0000 0.5000 0.5000; neighbours 8 Li at 2.94 Å, 6 Tl at 3.40 Å, 12 Gd at 4.81 Å
Tl ×4 at 0.5000 0.5000 0.5000; neighbours 8 Li at 2.94 Å, 6 Gd at 3.40 Å
Volume 78.6 Å³ per formula unit, formation energy −29 kcal/mol

### Mn6BP
Space group C2 (No. 5), 32 atoms in the conventional cell
Cell: a = 12.339 Å, b = 4.357 Å, c = 8.674 Å, β = 133.14 °
Mn ×4 at 0.9678 0.0066 0.6132; neighbours 2 B at 2.22–2.26 Å, 2 P at 2.30–2.32 Å, 12 Mn at 2.42–3.56 Å
Mn ×4 at 0.1356 0.4837 0.6617; neighbours 2 B at 2.20 Å, 2 P at 2.26–2.30 Å, 12 Mn at 2.50–3.32 Å
'''

[Result]
| Ta6S | 0.17 | -40 | -238 |